**Exercise**
Write out the material further down again, unchanged.

**Given**
____________
# Relaxed crystal structure (calculated, machine-learned potential, ±0.7 kcal/mol per atom)

ZnCu2GeSe2S2
Space group Pmn2_1 (No. 31), 16 atoms in the conventional cell
Cell: a = 7.656 Å, b = 6.645 Å, c = 6.294 Å
Zn ×2 at 0.5000 0.1451 0.0086
Cu ×4 at 0.2517 0.3108 0.4973
Ge ×2 at 0.5000 0.8361 0.5053
Se ×4 at 0.2469 0.3380 0.8784
S ×2 at 0.5000 0.8234 0.8616
S ×2 at 0.5000 0.1507 0.3822
Volume 160.1 Å³ per formula unit, formation energy -105 kcal/mol

---

# Relaxed crystal structures (±5 kJ/mol per atom)

### B10H13
Space group P2_1/c (No. 14), 184 atoms in the conventional cell
Cell: a = 7.068 Å, b = 15.284 Å, c = 15.928 Å, β = 115.63 °
B ×4 at 0.2847 0.9196 0.6577
B ×4 at 0.1803 0.9592 0.7345
B ×4 at 0.1711 0.0257 0.6417
B ×4 at 0.3724 0.0048 0.6063
B ×4 at 0.4283 0.9057 0.7784
B ×4 at 0.3780 0.9943 0.8381
B ×4 at 0.2429 0.0730 0.7510
B ×4 at 0.3710 0.1025 0.6670
B ×4 at 0.6069 0.0479 0.6856
B ×4 at 0.5547 0.9356 0.6943
B ×4 at 0.3283 0.7326 0.6012
B ×4 at 0.1243 0.7261 0.6375
B ×4 at 0.1567 0.6413 0.5691
B ×4 at 0.2763 0.6746 0.4968
B ×4 at 0.1822 0.8267 0.5960
B ×4 at 0.9202 0.7933 0.5698
B ×4 at 0.9050 0.6800 0.5417
B ×4 at 0.0061 0.6454 0.4490
B ×4 at 0.0994 0.7315 0.4021
B ×4 at 0.2785 0.7908 0.4998
H ×4 at 0.0257 0.9281 0.7331
H ×4 at 0.0035 0.0468 0.5842
H ×4 at 0.3353 0.0022 0.5264
H ×4 at 0.4696 0.8360 0.8147
H ×4 at 0.5547 0.9606 0.8412
H ×4 at 0.3903 0.9937 0.9143
H ×4 at 0.1438 0.1283 0.7656
H ×4 at 0.4275 0.0750 0.8223
H ×4 at 0.3427 0.1746 0.6362
H ×4 at 0.5575 0.1051 0.7367
H ×4 at 0.7491 0.0774 0.6747
H ×4 at 0.6650 0.8823 0.6848
H ×4 at 0.6840 0.9910 0.7555
H ×4 at 0.1637 0.7131 0.7165
H ×4 at 0.5047 0.7351 0.6589
H ×4 at 0.1895 0.5692 0.6004
H ×4 at 0.4089 0.6316 0.4912
H ×4 at 0.9986 0.8486 0.5284
H ×4 at 0.7981 0.8326 0.5874
H ×4 at 0.7712 0.6365 0.5460
H ×4 at 0.8104 0.7484 0.4917
H ×4 at 0.9301 0.5826 0.4033
H ×4 at 0.9099 0.7125 0.3970
H ×4 at 0.0819 0.7362 0.3251
H ×4 at 0.4016 0.8378 0.4908
H ×4 at 0.0952 0.8123 0.4326
Volume 193.9 Å³ per formula unit, formation energy -138 kJ/mol

### LaSc3B4O12
Space group R32 (No. 155), 60 atoms in the conventional cell
Cell: a = 9.505 Å, c = 8.445 Å
La ×3 at 0.6667 0.3333 0.3333
Sc ×9 at 0.1609 0.8276 0.3333
B ×9 at 0.4904 0.0000 0.5000
B ×3 at 0.0000 0.0000 0.5000
O ×18 at 0.1922 0.0132 0.1859
O ×9 at 0.8546 0.8546 0.5000
O ×9 at 0.0000 0.6356 0.5000
Volume 220.3 Å³ per formula unit, formation energy -6371 kJ/mol
____________

**Solution**
# Relaxed crystal structure (calculated, machine-learned potential, ±0.7 kcal/mol per atom)

ZnCu2GeSe2S2
Space group Pmn2_1 (No. 31), 16 atoms in the conventional cell
Cell: a = 7.656 Å, b = 6.645 Å, c = 6.294 Å
Zn ×2 at 0.5000 0.1451 0.0086
Cu ×4 at 0.2517 0.3108 0.4973
Ge ×2 at 0.5000 0.8361 0.5053
Se ×4 at 0.2469 0.3380 0.8784
S ×2 at 0.5000 0.8234 0.8616
S ×2 at 0.5000 0.1507 0.3822
Volume 160.1 Å³ per formula unit, formation energy -105 kcal/mol

---

# Relaxed crystal structures (±5 kJ/mol per atom)

### B10H13
Space group P2_1/c (No. 14), 184 atoms in the conventional cell
Cell: a = 7.068 Å, b = 15.284 Å, c = 15.928 Å, β = 115.63 °
B ×4 at 0.2847 0.9196 0.6577
B ×4 at 0.1803 0.9592 0.7345
B ×4 at 0.1711 0.0257 0.6417
B ×4 at 0.3724 0.0048 0.6063
B ×4 at 0.4283 0.9057 0.7784
B ×4 at 0.3780 0.9943 0.8381
B ×4 at 0.2429 0.0730 0.7510
B ×4 at 0.3710 0.1025 0.6670
B ×4 at 0.6069 0.0479 0.6856
B ×4 at 0.5547 0.9356 0.6943
B ×4 at 0.3283 0.7326 0.6012
B ×4 at 0.1243 0.7261 0.6375
B ×4 at 0.1567 0.6413 0.5691
B ×4 at 0.2763 0.6746 0.4968
B ×4 at 0.1822 0.8267 0.5960
B ×4 at 0.9202 0.7933 0.5698
B ×4 at 0.9050 0.6800 0.5417
B ×4 at 0.0061 0.6454 0.4490
B ×4 at 0.0994 0.7315 0.4021
B ×4 at 0.2785 0.7908 0.4998
H ×4 at 0.0257 0.9281 0.7331
H ×4 at 0.0035 0.0468 0.5842
H ×4 at 0.3353 0.0022 0.5264
H ×4 at 0.4696 0.8360 0.8147
H ×4 at 0.5547 0.9606 0.8412
H ×4 at 0.3903 0.9937 0.9143
H ×4 at 0.1438 0.1283 0.7656
H ×4 at 0.4275 0.0750 0.8223
H ×4 at 0.3427 0.1746 0.6362
H ×4 at 0.5575 0.1051 0.7367
H ×4 at 0.7491 0.0774 0.6747
H ×4 at 0.6650 0.8823 0.6848
H ×4 at 0.6840 0.9910 0.7555
H ×4 at 0.1637 0.7131 0.7165
H ×4 at 0.5047 0.7351 0.6589
H ×4 at 0.1895 0.5692 0.6004
H ×4 at 0.4089 0.6316 0.4912
H ×4 at 0.9986 0.8486 0.5284
H ×4 at 0.7981 0.8326 0.5874
H ×4 at 0.7712 0.6365 0.5460
H ×4 at 0.8104 0.7484 0.4917
H ×4 at 0.9301 0.5826 0.4033
H ×4 at 0.9099 0.7125 0.3970
H ×4 at 0.0819 0.7362 0.3251
H ×4 at 0.4016 0.8378 0.4908
H ×4 at 0.0952 0.8123 0.4326
Volume 193.9 Å³ per formula unit, formation energy -138 kJ/mol

### LaSc3B4O12
Space group R32 (No. 155), 60 atoms in the conventional cell
Cell: a = 9.505 Å, c = 8.445 Å
La ×3 at 0.6667 0.3333 0.3333
Sc ×9 at 0.1609 0.8276 0.3333
B ×9 at 0.4904 0.0000 0.5000
B ×3 at 0.0000 0.0000 0.5000
O ×18 at 0.1922 0.0132 0.1859
O ×9 at 0.8546 0.8546 0.5000
O ×9 at 0.0000 0.6356 0.5000
Volume 220.3 Å³ per formula unit, formation energy -6371 kJ/mol